Newest Fine Art Images --
(Oct 2012) Moonlit Beach Rock

(Winter 2012) Fire Dance

(April 2012) Ocean Amphitheatre

(Fall 2012) Ghost Tree

(April 2009, Developed 2012) Wildflower Avalanche

(Dec 31 2011, Developed 2012) Molten Gold, Big Sur

(April 2012) Lupine Vista, Big Sur

(April 2012) Rock, Sunset, Orion and Venus Over Fog, Big Sur

(March 2012) Hurricane Canyon, Big Sur

(March 2012) Pine in Ferns, Pebble Beach

(Feb 2012) Lighthouse Sunset, Pacific Grove

(Jan 2012) Red Hot, Pacific Grove

[a data listing, not part of this text]
Relaxed crystal structure (computed, ±1.2 kcal/mol per atom)

### BaCoH2C3ClO8
Space group C2/c (No. 15), 128 atoms in the conventional cell
Cell: a = 21.355 Å, b = 8.179 Å, c = 9.716 Å, β = 104.20 °
Ba ×8 at 0.1139 0.8202 0.7889; neighbours 9 O at 2.65–3.16 Å, 1 Cl at 3.43 Å
Co ×8 at 0.1470 0.6450 0.4288; neighbours 5 O at 1.84–2.14 Å, 1 Cl at 2.46 Å
H ×8 at 0.0008 0.5535 0.8289; neighbours 1 O at 0.97 Å
H ×8 at 0.4898 0.5813 0.6700; neighbours 1 O at 0.98 Å
C ×8 at 0.1287 0.6177 0.1279; neighbours 2 O at 1.25 Å, 1 C at 1.54 Å
C ×8 at 0.2309 0.8471 0.6483; neighbours 3 O at 1.24–1.33 Å
C ×8 at 0.1269 0.8013 0.1600; neighbours 2 O at 1.23–1.27 Å, 1 C at 1.54 Å
Cl ×8 at 0.0367 0.6982 0.4523; neighbours 1 Co at 2.46 Å, 1 Ba at 3.43 Å
O ×8 at 0.1363 0.8352 0.2910; neighbours 1 C at 1.27 Å, 1 Co at 2.03 Å, 1 Ba at 2.86 Å
O ×8 at 0.1156 0.9026 0.0629; neighbours 1 C at 1.23 Å, 2 Ba at 2.74–3.16 Å
O ×8 at 0.2637 0.9080 0.5668; neighbours 1 C at 1.28 Å, 1 Co at 1.95 Å
O ×4 at 0.0000 0.6268 0.7500; neighbours 2 H at 0.97 Å, 2 Ba at 2.85 Å
O ×4 at 0.5000 0.5052 0.7500; neighbours 2 H at 0.98 Å, 2 Ba at 2.81 Å
O ×8 at 0.1327 0.5794 0.0049; neighbours 1 C at 1.26 Å, 1 Co at 2.03 Å, 1 Ba at 2.83 Å
O ×8 at 0.1241 0.5245 0.2274; neighbours 1 C at 1.25 Å, 1 Co at 2.14 Å, 1 Ba at 2.90 Å
O ×8 at 0.1749 0.7769 0.5850; neighbours 1 C at 1.33 Å, 1 Co at 1.84 Å, 1 Ba at 2.65 Å
O ×8 at 0.2440 0.8541 0.7796; neighbours 1 C at 1.24 Å, 1 Ba at 2.82 Å
Volume 205.6 Å³ per formula unit, formation energy -570 kcal/mol

* * *

Relaxed crystal structures (calculated, ±0.03 eV per atom)

### Sm3BS3O3
Space group P-1 (No. 2), 20 atoms in the conventional cell
Cell: a = 3.999 Å, b = 7.616 Å, c = 11.186 Å, α = 91.23 °, β = 91.19 °, γ = 90.56 °
Sm ×2 at 0.7625 0.1397 0.6470; neighbours 1 O at 2.41 Å, 6 S at 2.78–2.86 Å
Sm ×2 at 0.7264 0.2391 0.0064; neighbours 5 O at 2.29–2.98 Å, 3 S at 2.78–2.90 Å
Sm ×2 at 0.7304 0.6301 0.6761; neighbours 3 O at 2.47–2.56 Å, 6 S at 2.86–3.10 Å
B ×2 at 0.1095 0.4402 0.8511; neighbours 3 O at 1.37 Å
S ×2 at 0.2620 0.3738 0.5819; neighbours 5 Sm at 2.78–3.09 Å
S ×2 at 0.7547 0.9397 0.8602; neighbours 5 Sm at 2.78–3.10 Å
S ×2 at 0.7536 0.1156 0.3945; neighbours 5 Sm at 2.80–2.95 Å
O ×2 at 0.2349 0.3729 0.9554; neighbours 1 B at 1.37 Å, 3 Sm at 2.29–2.98 Å
O ×2 at 0.7772 0.4016 0.1901; neighbours 1 B at 1.38 Å, 3 Sm at 2.38–2.56 Å
O ×2 at 0.8225 0.3637 0.8020; neighbours 1 B at 1.38 Å, 3 Sm at 2.41–2.53 Å
Volume 170.3 Å³ per formula unit, formation energy -28.96 eV per formula unit

### Sr2GaBi2O7
Space group Ima2 (No. 46), 48 atoms in the conventional cell
Cell: a = 21.325 Å, b = 6.168 Å, c = 5.917 Å
Sr ×8 at 0.8467 0.9674 0.9978; neighbours 8 O at 2.53–3.11 Å
Ga ×4 at 0.7500 0.4084 0.9586; neighbours 4 O at 1.83–1.91 Å
Bi ×8 at 0.5756 0.4933 0.0014; neighbours 5 O at 2.16–2.24 Å
O ×8 at 0.9207 0.7456 0.7482; neighbours 2 Bi at 2.16 Å, 2 Sr at 2.53–2.56 Å
O ×4 at 0.7500 0.3398 0.6436; neighbours 2 Ga at 1.88–1.91 Å, 2 Sr at 2.53 Å
O ×8 at 0.6785 0.9349 0.5145; neighbours 1 Ga at 1.83 Å, 1 Bi at 2.24 Å, 3 Sr at 2.54–3.11 Å
O ×8 at 0.6003 0.2490 0.2529; neighbours 2 Bi at 2.16–2.18 Å, 2 Sr at 2.54–2.56 Å
Volume 194.5 Å³ per formula unit, formation energy -23.91 eV per formula unit

### Fe4O3F5
Space group Cmcm (No. 63), 48 atoms in the conventional cell
Cell: a = 6.846 Å, b = 6.371 Å, c = 12.134 Å
Fe ×4 at 0.0000 0.5000 0.5000; neighbours 2 O at 1.89 Å, 4 F at 2.01 Å
Fe ×4 at 0.5000 0.9719 0.7500; neighbours 1 O at 1.90 Å, 5 F at 2.00–2.09 Å

(Oct 2011) Oak Cloud Ablaze, Carmel Valley

(Oct 2011) Condor and Cypress, Big Sur

(Oct 2011) Point Lobos Twilight Moonset, Carmel

(Oct 2011) Radiant Coast

(June 2011) Milky Way - Big Sur

(Oct 2011) Exanimate Cypress Sunset, Pebble Beach

(Oct 2011) Star Streaks, Big Sur

(Oct 2011) Poppies, Carmel Bay

(Aug 2011) Moonset Over Fog

The article is interrupted here by calculated results:
<<<
Crystal structure (calculated, ±0.05 eV per atom)

MgH8C3N2O6
Space group P2_12_12_1 (No. 19), 80 atoms in the conventional cell
Cell: a = 7.339 Å, b = 7.867 Å, c = 13.683 Å
Mg ×4 at 0.7604 0.2193 0.1644
H ×4 at 0.4732 0.9257 0.1912
H ×4 at 0.9868 0.5161 0.2166
H ×4 at 0.4878 0.3305 0.0138
H ×4 at 0.7771 0.0590 0.4787
H ×4 at 0.7891 0.2189 0.3969
H ×4 at 0.5948 0.1874 0.4614
H ×4 at 0.7600 0.4027 0.5366
H ×4 at 0.7710 0.2319 0.6031
C ×4 at 0.4968 0.9827 0.2636
C ×4 at 0.9895 0.4443 0.2852
C ×4 at 0.5082 0.1961 0.9960
N ×4 at 0.7357 0.1820 0.4635
N ×4 at 0.8162 0.2843 0.5396
O ×4 at 0.6101 0.1012 0.2694
O ×4 at 0.4086 0.9249 0.3344
O ×4 at 0.9026 0.3060 0.2871
O ×4 at 0.0782 0.5041 0.3554
O ×4 at 0.6221 0.1150 0.0468
O ×4 at 0.4187 0.1328 0.9273
Volume 197.5 Å³ per formula unit, formation energy -19.50 eV per formula unit

Crystal structures (±1.2 kcal/mol per atom)

### Hg2H12C4NI5
Space group Pbca (No. 61), 192 atoms in the conventional cell
Cell: a = 13.526 Å, b = 17.694 Å, c = 14.363 Å
Hg ×8; neighbours 4 I at 2.66–3.02 Å
Hg ×8; neighbours 4 I at 2.76–2.97 Å
H ×8; neighbours 1 C at 1.09 Å
H ×8; neighbours 1 C at 1.09 Å
H ×8; neighbours 1 C at 1.09 Å
H ×8; neighbours 1 C at 1.09 Å
H ×8; neighbours 1 C at 1.09 Å
H ×8; neighbours 1 C at 1.09 Å
H ×8; neighbours 1 C at 1.09 Å
H ×8; neighbours 1 C at 1.09 Å
H ×8; neighbours 1 C at 1.09 Å
H ×8; neighbours 1 C at 1.09 Å
H ×8; neighbours 1 C at 1.09 Å
H ×8; neighbours 1 C at 1.09 Å
C ×8; neighbours 3 H at 1.09 Å, 1 N at 1.49 Å
C ×8; neighbours 3 H at 1.09 Å, 1 N at 1.49 Å
C ×8; neighbours 3 H at 1.09 Å, 1 N at 1.49 Å
C ×8; neighbours 3 H at 1.09 Å, 1 N at 1.49 Å
I ×8; neighbours 2 Hg at 2.76–3.00 Å
I ×8; neighbours 1 Hg at 2.66 Å
I ×8; neighbours 1 Hg at 2.66 Å
I ×8; neighbours 2 Hg at 2.77–3.02 Å
I ×8; neighbours 2 Hg at 2.76–2.97 Å
N ×8; neighbours 4 C at 1.49 Å
Volume 429.7 Å³ per formula unit, formation energy -141 kcal/mol

### Sm6Nb4Al43
Space group P6_3/mcm (No. 193), 106 atoms in the conventional cell
Cell: a = 11.088 Å, c = 17.874 Å
Sm ×12; neighbours 15 Al at 3.06–3.49 Å, 1 Sm at 3.47 Å, 1 Nb at 3.54 Å
Nb ×2; neighbours 12 Al at 2.71–2.88 Å
Nb ×6; neighbours 10 Al at 2.61–2.75 Å, 2 Sm at 3.54 Å
Al ×12; neighbours 1 Nb at 2.72 Å, 7 Al at 2.75–2.86 Å, 2 Sm at 3.11 Å
Al ×12; neighbours 2 Nb at 2.71 Å, 7 Al at 2.76–2.95 Å, 1 Sm at 3.49 Å
Al ×12; neighbours 6 Al at 2.75–2.86 Å, 4 Sm at 3.13–3.41 Å
Al ×6; neighbours 2 Nb at 2.61 Å, 10 Al at 2.83–2.95 Å
Al ×8; neighbours 9 Al at 2.73–2.85 Å, 3 Sm at 3.26 Å
Al ×12; neighbours 9 Al at 2.75–3.02 Å, 1 Nb at 2.88 Å, 2 Sm at 3.25–3.28 Å
Al ×24; neighbours 6 Al at 2.73–2.91 Å, 1 Nb at 2.75 Å, 2 Sm at 3.06–3.35 Å
Volume 951.5 Å³ per formula unit, formation energy -449 kcal/mol
Same arrangement of atoms: Nd6Ta4Al43, Y6Nb4Al43, Tm6Ta4Al43, Y6Ta4Al43

### KSmH4N4O14
Space group Pna2_1 (No. 33), 96 atoms in the conventional cell
Cell: a = 12.796 Å, b = 11.394 Å, c = 7.797 Å
K ×4; neighbours 10 O at 2.73–3.33 Å
Sm ×4; neighbours 10 O at 2.42–2.57 Å
H ×4; neighbours 1 O at 0.97 Å
H ×4; neighbours 1 O at 0.97 Å
H ×4; neighbours 1 O at 0.97 Å
H ×4; neighbours 1 O at 0.97 Å
N ×4; neighbours 3 O at 1.21–1.27 Å
N ×4; neighbours 3 O at 1.23–1.27 Å
N ×4; neighbours 3 O at 1.22–1.28 Å
N ×4; neighbours 3 O at 1.22–1.26 Å
O ×4; neighbours 2 H at 0.97 Å, 1 Sm at 2.43 Å
O ×4; neighbours 1 N at 1.21 Å, 2 K at 2.86–2.94 Å
O ×4; neighbours 1 N at 1.23 Å, 1 K at 2.94 Å
O ×4; neighbours 1 N at 1.25 Å, 1 Sm at 2.57 Å, 1 K at 3.33 Å
>>>
Back to the article.

(July 2011) Big Sur Gold

(July 2011) Fog Cloak Sunset, Big Sur

(July 2011) Mistery Mountain, Big Sur

(July 2011) Ocean Under FogSet, Big Sur

(June 2011) Yosemite Falls, Graceful

(June 2011) Granite Flow and Light, Yosemite

(June 2011) Half Dome Icon

(June 2011) Double Moon-Bow, Yosemite Falls

(June 2011) Flow Curve

(May 2011) White Lavender

(May 2011) Serene Zen

(April 2011) Poppy Bay

(May 2011) Zen Streaks

(April 2011) Mt Toro Snowstorm (30-35,000 ft tall cloud)

(April 2011) Mt Toro Snowstorm (detail). Mt Toro (visible nestled
under the tree bough) overlooks Salinas and Monterey. It is about 3,000 feet
high. Compare its height with the Cumulo-Nimbus cloud which just covered it
with snow. (I estimate the cloud is at least 10 times higher than Mt Toro;
making it at least 30,000 feet and likely 35,000 feet high.)

(March 2011) Poppy Trail, Big Sur

(March 2011) Julia Pfeiffer Burns Waterfall, Big Sur

(Mar 5, 2011) Twilight Tree Cliff, Big Sur

(Feb 27, 2011) Snow Cloud V Beam, Big Sur
(Yes, this is a real, however rare, phenomena.)

(Jan 30, 2011) Tom Davies and I had a fabulous Art Opening Party
at Big Sur's Camaldolese Hermitage this Sunday. More than a dozen friends
"braved" the storm and caravanned the scenic excursion down from the Peninsula. Two dear
family friends even drove all the way from Davis to join in AND celebrate
their wedding anniversary by staying at the Hermitage !
and I especially enjoyed meeting some monks.

Our fabulous art curator, BeBe, arranged the show so it looks marvelous
(and I'm delighted so many were mesmerized by my slide shows).
It will be up until May, so pack a picnic and come on down.
The prints on display include:
Big Sur Poppy Scape, Breathtaking Vista, Big Sur Dawn, South Coast Waterfall (shown above), Fog Tsunami;
Rock, Ridge, Sea and Endless Sky; Big Sur Aqua, and Poppy Picnic (shown below).
I'm predicting a spectacular Big Sur Spring filled with flowers.

(Jan 29, 2011) Monterey Pine Icon

(Jan 27, 2011) Coast Weekly listed our opening party as a "Hot Pick" and the Go published this image:

(Jan 21, 2011) Breaker, Rainbow and Pelicans

(Jan 21, 2011) Foam, Rock Morning

(Jan 8, 2011) Come and join us at a quiet Gallery Opening party
at Big Sur's Camaldolese Hermitage Sunday January 30 from 2 to 4 pm.

(Jan 7, 2011) "Eyelight" wins an International Photography Competition by London's NewScientist Magazine (NewScientist has more than three quarters of a million readers.)

(Jan 6, 2011) "Blue-Green Flash" is now linked from a fabulous Green-Flash website by Andrew T. Young (He is also the author of the great article explaining color that we link to from this website's page of helpful articles.)

(Dec 26, 2010) So you can see images at a larger size, I've
enlarged the view of many of them. The online images are the same size
as before, it is just easier for you to view the images
at the maximum allowed (by their online size which have resolution limited
to prevent unauthorized use).
(Dec 3, 2010) Free Public Slide Show at Carmel Foundation Thursday Dec 9th at 1:00 pm

(Dec 2, 2010) Added a Gallery of Pacific Grove images to Places

Pasted in at this point: a data listing
~~~
Crystal structures (computed, machine-learned potential, ±5 kJ/mol per atom)

OsHgPb2
Space group Fm-3m (No. 225), 16 atoms in the conventional cell
Cell: a = 7.027 Å
Hg ×4 at 0.0000 0.5000 0.0000; neighbours 8 Pb at 3.04 Å
Os ×4 at 0.0000 0.0000 0.0000; neighbours 8 Pb at 3.04 Å
Pb ×8 at 0.2500 0.2500 0.2500; neighbours 4 Os at 3.04 Å, 4 Hg at 3.04 Å, 6 Pb at 3.51 Å
Volume 86.7 Å³ per formula unit, formation energy 328 kJ/mol
Same arrangement of atoms: Er2ZnAl, Eu2RhCu, MgAc2Ga, Ca2PdCu

---

Na3AlHf3Si3S3O24
Space group P1 (No. 1), 111 atoms in the conventional cell
Cell: a = 8.769 Å, b = 8.825 Å, c = 22.395 Å, α = 88.97 °, β = 89.51 °, γ = 60.37 °
Na: neighbours 5 to 8 O at 2.21–2.96 Å
Hf: neighbours 6 O at 1.91–2.29 Å
Al: neighbours 4 to 6 O at 1.72–2.30 Å
Si: neighbours 4 O at 1.59–1.65 Å
S: neighbours 4 O at 1.42–1.51 Å
O: neighbours 0 to 1 S at 1.42–1.51 Å, 0 to 1 Al at 1.72–2.30 Å, 0 to 1 Si at 1.59–1.65 Å, 0 to 2 Na at 2.21–2.96 Å, 0 to 1 Hf at 1.91–2.29 Å
Volume 502.0 Å³ per formula unit, formation energy -9717 kJ/mol

---

Mg8Mn3N9
Space group C2/m (No. 12), 40 atoms in the conventional cell
Cell: a = 15.609 Å, b = 4.305 Å, c = 6.952 Å, β = 108.16 °
Mg ×4 at 0.8273 0.5000 0.0751; neighbours 5 N at 2.10–2.24 Å
Mg ×4 at 0.9594 0.0000 0.2567; neighbours 6 N at 2.07–2.48 Å
Mg ×4 at 0.1390 0.0000 0.1936; neighbours 5 N at 2.17–2.24 Å
Mg ×4 at 0.0897 0.5000 0.4688; neighbours 5 N at 2.07–2.29 Å
Mn ×2 at 0.0000 0.5000 0.0000; neighbours 6 N at 2.05–2.68 Å
Mn ×4 at 0.7872 0.0000 0.3060; neighbours 3 N at 1.72–1.75 Å
N ×4 at 0.8165 0.0000 0.0833; neighbours 1 Mn at 1.75 Å, 5 Mg at 2.16–2.24 Å
N ×2 at 0.0000 0.0000 0.0000; neighbours 4 Mg at 2.07–2.17 Å, 2 Mn at 2.15 Å
N ×4 at 0.1705 0.5000 0.2460; neighbours 2 Mn at 1.74–2.68 Å, 4 Mg at 2.21–2.28 Å
N ×4 at 0.9627 0.5000 0.2584; neighbours 1 Mn at 2.05 Å, 5 Mg at 2.07–2.29 Å
N ×4 at 0.8829 0.0000 0.5131; neighbours 1 Mn at 1.72 Å, 5 Mg at 2.17–2.48 Å
Volume 221.9 Å³ per formula unit, formation energy -1127 kJ/mol

---

Li2SnV3O8
Space group P-1 (No. 2), 28 atoms in the conventional cell
Cell: a = 5.843 Å, b = 6.050 Å, c = 10.183 Å, α = 73.63 °, β = 89.86 °, γ = 61.27 °
Li ×2 at 0.0723 0.8644 0.1879; neighbours 4 O at 1.92–2.19 Å
Li ×2 at 0.5636 0.8666 0.6884; neighbours 4 O at 1.94–2.17 Å
V ×1 at 0.0000 0.5000 0.0000; neighbours 6 O at 1.89–1.99 Å
V ×1 at 0.5000 0.5000 0.0000; neighbours 6 O at 1.98–2.05 Å
V ×1 at 0.0000 0.5000 0.5000; neighbours 6 O at 1.91–2.00 Å
V ×1 at 0.5000 0.5000 0.5000; neighbours 6 O at 2.00–2.05 Å
V ×2 at 0.7558 0.4984 0.2512; neighbours 6 O at 1.97–2.05 Å
Sn ×1 at 0.5000 0.0000 0.0000; neighbours 6 O at 2.04–2.07 Å
Sn ×1 at 0.0000 0.0000 0.5000; neighbours 6 O at 2.05–2.07 Å
O ×2 at 0.8624 0.2994 0.1131; neighbours 3 V at 1.89–2.01 Å, 1 Li at 2.19 Å
O ×2 at 0.3390 0.2984 0.6144; neighbours 3 V at 1.91–2.01 Å, 1 Li at 2.17 Å
O ×2 at 0.6407 0.7361 0.8899; neighbours 1 Li at 1.95 Å, 2 V at 1.98–2.05 Å, 1 Sn at 2.06 Å
O ×2 at 0.1354 0.7309 0.3912; neighbours 1 Li at 1.96 Å, 2 V at 2.00 Å, 1 Sn at 2.07 Å
O ×2 at 0.8681 0.7306 0.1199; neighbours 1 Li at 1.95 Å, 2 V at 1.99–2.00 Å, 1 Sn at 2.07 Å
O ×2 at 0.3570 0.7340 0.6247; neighbours 1 Li at 1.94 Å, 2 V at 1.97–2.05 Å, 1 Sn at 2.05 Å
O ×2 at 0.4031 0.7320 0.1185; neighbours 1 Li at 1.92 Å, 2 V at 1.98–2.05 Å, 1 Sn at 2.04 Å
O ×2 at 0.8937 0.7359 0.6156; neighbours 1 Li at 1.94 Å, 2 V at 1.97–2.04 Å, 1 Sn at 2.05 Å
Volume 149.5 Å³ per formula unit, formation energy -3221 kJ/mol

---

Sm2Fe17N3
~~~
(end of the data)

(Dec 2, 2010) Added a sub-gallery of images collected by Colors: Blue, Green, Aqua, Gold, Bronze, Orange, and Red.

(Nov 12, 2010) "Sunset Reflecting Pool"

(Nov 7, 2010) "Hidden Big Sur Beach"

(Nov 5, 2010) "November Sunrise, Pacific Grove" Looking East over Cove at Stanford's Hopkins Marine Station

(Nov 2, 2010) Milky Way between Big Sur Cliff and Trees

(Oct 30, 2010) "Dramatic Flight" (White Tailed Kite Stopped in Mid-Air), Pebble Beach

(Oct 27, 2010) Jurors of Arts Council of
Monterey County selected "Endangered Condor, Big Sur" for display
outside County Supervisor's Chambers. ("Proving the Universe
does have a sense of Humor" -Robin Salsburg)

(Oct 17, 2010) "Sun in Cypress" is displayed at "Friends of Carmel Forest" Arbor Day Event at Sunset Center

(July 26) The New Camaldoli Hermitage Gallery in Big Sur is now showing five four images: "Vivid Vision", "Mother Nature's Valentine", "Blue-Green-Flash", *"Breathtaking Vista", and Big Sur Turbulence. (We are planning an Opening Party for December.)
(July 17) Yosemite's Nevada Falls snowmelt runoff and Spring Flowers

June 4, 2010 -- Sorry - I've been spending so much time outside finding spectacular visions to bring back for you - I haven't had time to put anything up here for several months. So here's a few glimpses of what's to come - and the Fine art images which can be printed at 4 x 6 feet with fine detail.
May 13 Dramatic Big Sur After-Storm Cloud

May 8 Big Sur Flower Meadow "Soberanes Point Gold Fields"

(May 1) Night Cloud Glow, Big Sur

April 18 Lupine and Owl's Clover meadows in a Big Sur Valley

March 20 Big Sur Wild Flower Garden

Jan 25 Big Sur Snow and Horses grazing

Jan 22 Powerful Sunset over Pt Lobos.

Jan 20 Thunderous Day! I came as close to a lightning bolt as I ever want to (flash and crack at the same instant - right overhead ! - left my "Lightning rod" (tripod) and ran for the car). Then photographed some giant waves crashing onto our continent, a squall line and watched a starfish fly past me 50 feet above the sea !

Jan 19 I'm newly a member of the Big Sur Artists WikiSpaces (
(Dec 19, 2009) Fine Art Gallery Showing: Big Sur's Del Campo Gallery is now displaying my Big Sur color landscape photography among other wonderful fine art paintings, jewelry and sculpture (You have to see the bronze shark).
Nov, 2009 Community Hospital of Monterey Peninsula (CHOMP) collected three more Landscape images for their collection including "Soberanes Fog Tsunami,"

Nov 19 Vivid Mushroom in Native Monterey pine forest

(Nov. 10, Tuesday) "Hidden Beauty of Big Sur: A Photographer's Perspective" 7:00 pm, at REI Marina --
"Rocky coastlines, pristine sand beaches, mountains soaring from the sea... Big Sur landscapes are world-renowned for their grandeur. Join award-winning landscape photographer David Dilworth for an inspirational slide show of Big Sur's natural treasures. As David takes you from state and county parks along the coast to points inland in Los Padres National Forest and Ventana Wilderness, he'll show you the exquisite beauty of the region's habitats and wildlife. Come delight in frolicking sea otters, soaring condors, and brown pelicans playing overhead. From the dramatic to the serene, David will present Big Sur at its best."
(April) Big Sur Poppy Scape

(January 1, 2009) Caught a nice Blue and Green Flash at Point Lobos. (Look at the very top of the sun, just above the clouds.)
January 2009 - Community Hospital of Monterey Peninsula (CHOMP) obtained a Dilworth photograph for its collection:
Mother Nature's Valentine
for their Collection after seeing it at Big Sur's Soul River Studio Gallery.

Guests at David's Big Sur Art Opening
Saturday October 18 at 6:00 pm -- My First Art Gallery Show !!! - Party to Open at Big Sur's Soul River Studios (next to River Inn and above the Pub). Hors doeurves :-), wine and "intentional" water will be served.
Monterey County Weekly mention of the opening published my photo of " Rock, Ridge, Sea and Endless Sky" --

Herald mention of my First Art Opening (includes my photo "WingSpread" as lead photo at top of article)

Friday October 10, 2008 -- I will give a free narrated Slide Show "Big Sur Sublime Secrets" of some 200 images on Henry Miller Gallery's giant 21 foot by 30 foot outdoor screen - Coffee and Tea and Horse Doeurves - starting at 7:pm.
New "Fresh" Images Page: -- Vivid and Sensual: Poppy Lips, Dramatic Vulture Wings Spread "Water-Lips" and more…
Slide Show for Carmel Valley Women’s Network – Thursday May 3, 2007, 12:30 Carmel Valley Village Church (free)
Sunsets IV, Animals
I made a delightfully successful presentation to the Carmel Foundation
March 26, 2007. Among other compliments, they asked me to publish a book
of my images. One gentleman opined that their group had seen thousands of
photos of Big Sur, but that I "had captured Big Sur as we really know it."
# # # |
Newest Fun and Fascinating Images --
(Aug 2011, Developed 2012) Waterfront Morning, Pacific Grove

(Aug 2012) Whale Tail, Point Lobos

(Aug 2011, Developed 2012) Gingerbread House, Pebble Beach

(June 2012) Ambition

(April 2012) Seal Giving Birth, Pacific Grove

(April 2012) Mom with Pup - 30 Seconds "Old"

(April 2012) Deer Dance, Cypress Point, Pebble Beach

(Jan 2012) Unison - Mom and Pup

(April 2012) Tree and Fog Vista, Big Sur

(June 2012) Farallone Islands, San Francisco

(April 2012) Squirrel Dwarfed by Lunch Flowers

(Jan 2012) Otter Asleep Ashore

(Dec 2011) Bixby Bridge, Big Sur

(Dec 2011) Sea Dragon

(Dec 2011) Jelly, Sinuous

(Oct 2011) Nocturne, Monterey

(Oct 2011) Otter Applause, Pacific Grove

(Sept 2011) Mission, Carmel

(Nov 2011) Magic Mushroom

(June 2011) HorseTail Falls, Yosemite

(Oct 2011) Ferrari Louvers, Carmel

(March 2011) Chipmunk, Big Sur

(Dec 21, 2010) Eclipse, Lunar on Solstice

(Dec 11, 2010) Extraordinary Cloud on Ocean Surface. (Never seen anything like this in decades of cloud watching.
I should write an article about it.)

(Dec 2, 2010) Added Gallery3: Portraits, Abstracts, Rainbows, and moved Patterns here from Gallery I to give space to Colors
(Oct. 23, 2010 Friday) Group show at MIIS. "Artists without Borders" Opening tonight at 6:00 pm in Holland Center. I'm displaying "WaterLips" and "Lupine Vista"
(Sept 22, 2010) Three of my poems were displayed at the London Design Festival in Trafalgar Square by the 8 Laser drawing robots of the Outrace Project (click below to see videos):
1. "We do not fall in love, but we can fall in lust. We only grow in love."
2. Love is proportional to the amount of time we spend with someone.
" This provides the equation (L=Tw2), which means "Love equals Time -- times the Speed of Wonder squared."
3. Good art is burned into your mind, but Great Art Ignites you to Create."
(July 2010) Blue Jay on Luminous Lichen

(June) Squirrel Snacking

(June 7) Swallow returning to Big Sur Nest

Swallow wing and face detail below.
Pause for a moment and consider how difficult it is to capture
a sharp image, an image free of blur from movement,
of a graceful slow flying bird in flight such as a Pelican.
Its rather difficult. You must have a very fast shutter speed
(1/500 or faster), and pan (sweep) the camera to keep the bird in the frame.
But the hardest part might be staying in focus while panning since
the bird rarely cooperates by staying the same distance while you
are shooting. And that's for a slow flying bird like a pelican.
Now consider how much harder it is to capture an image of
a zippy Swallow as it constantly swoops and jinks at high speed.
Not just to get a photo, but to get a sharp detailed
photo of a Swallow in flight? Impossible? Well, nothing resembling easy.
Now you are ready to appreciate the sharp detail of this Swallow's wing feathers during flight:

(May 31, 2010) Rare Sea Otter - Out of the ocean, sharing a rock with Sea Lions at Point Lobos

May 29 Big Sur Hummingbird

May 25 Rare Snowy Plover (protected by our US Endangered Species Act) at Asilomar Beach in morning

(Sept. 24, 09) You can see a slideshow of my newest images at Canterbury Woods in Pacific Grove. 10:30 am.
May - I've added an article on how to Light your fine art photographs.
May - and an article on how to Frame and Mount your fine art photographs.
(April 2010) - One fine Big Sur morning, after spending 3 months photographing wildflowers and green hills on every possible Big Sur hill from Point Lobos to Nacimiento Grade,

as I walked up a friend's hill that was new to me I spotted two condors circling in a morning thermal, about a half mile away, about 1,000 feet above the ocean. Hoping they might come within range of my telephoto lens, I got ready. To my delight they flew nearby and landed about 100 feet away. Imagine my excitement when the leader decided to spread her wings for her young student.
A half hour later she began soaring and flew within 5 ft above my head ! It was like having a hang glider fly directly over me for the moment when I was fully in the dark of her shadow.
THAT was one my life's greatest honors. I was present to saw a see lot of condor behaviour that day: A kiss, yelling, annoyance, an apology, and more.
March 2009 - Photographing a Moonrise over Carmel, I was taking a 30 second photo
of the night sky over Point Lobos when a medium sized meteor streaked by and provided a great show. Like an upside down Roman Candle the meteor showered Carmel Bay with torch white light with sparkles of green, yellow, silver and reds.
Its a very dark exposure, and has a lot of noise, but you can just make out its reflection on the ocean as it passes in front of clouds with Point Lobos in the background. That perfectly illustrates the definition of "luck." - Where preparation meets opportunity.